
随波逐流  suí bō zhú liú








  • 遇事要有主见, 决不能随波逐流
    One must have one's own opinions and not drift with the current.

  • 一个成功的人从不随波逐流
    A successful man never drifting with the tide.

  • 你必须学会如何随波逐流
    You have to learn how to flow.

  • 一个真正的人,必定是不随波逐流的人。
    My life is for it itself and not for a spectacle.

  • 请让我随波逐流,被海浪冲走,像飘一样。
    Please make me go into exile. As gone with the wind.

  • 习惯,就是不随波逐流
    Habit, is not to follow the trend.

-- calculated results --
+++
# Relaxed crystal structures (computed, machine-learned potential, ±1.2 kcal/mol per atom)

### Cr3N2
Space group P-3m1 (No. 164), 5 atoms in the conventional cell
Cell: a = 2.814 Å, c = 6.867 Å
Cr ×2 at 0.6667 0.3333 0.3466; neighbours 3 N at 1.98 Å
Cr ×1 at 0.0000 0.0000 0.0000; neighbours 6 N at 2.04 Å
N ×2 at 0.6667 0.3333 0.8193; neighbours 6 Cr at 1.98–2.04 Å
Volume 47.1 Å³ per formula unit, formation energy −46 kcal/mol

### CrN2
Space group P1 (No. 1), 96 atoms in the conventional cell
Cell: a = 7.880 Å, b = 9.773 Å, c = 17.143 Å, α = 87.03 °, β = 85.80 °, γ = 68.30 °
Cr: neighbours 4 to 6 N at 1.60–2.53 Å, 0 to 4 Cr at 2.47–2.61 Å
N: neighbours 0 to 6 Cr at 1.60–2.53 Å, 0 to 1 N at 1.10–1.34 Å
Volume 38.2 Å³ per formula unit, formation energy 11 kcal/mol

### CrN2
Space group P1 (No. 1), 54 atoms in the conventional cell
Cell: a = 8.891 Å, b = 9.715 Å, c = 9.807 Å, α = 111.45 °, β = 107.43 °, γ = 101.12 °
Cr ×1 at 0.9769 0.4263 0.6776; neighbours 4 N at 1.83–2.03 Å
Cr ×1 at 0.6778 0.5152 0.2057; neighbours 4 N at 1.78–1.94 Å
Cr ×1 at 0.5437 0.7968 0.2059; neighbours 5 N at 1.93–2.56 Å
Cr ×1 at 0.6670 0.2245 0.6646; neighbours 4 N at 1.74–1.86 Å
Cr ×1 at 0.9833 0.5496 0.2002; neighbours 6 N at 1.94–2.12 Å, 1 Cr at 2.51 Å
Cr ×1 at 0.2397 0.7208 0.8036; neighbours 5 N at 1.60–2.12 Å
Cr ×1 at 0.4186 0.0064 0.7369; neighbours 4 N at 1.69–1.89 Å
Cr ×1 at 0.3067 0.6341 0.2510; neighbours 4 N at 1.75–1.94 Å, 2 Cr at 2.54–2.57 Å
Cr ×1 at 0.2827 0.4584 0.9737; neighbours 4 N at 1.71–2.00 Å, 1 Cr at 2.54 Å
Cr ×1 at 0.4909 0.1281 0.0593; neighbours 5 N at 1.83–2.13 Å, 2 Cr at 2.51–2.54 Å
Cr ×1 at 0.6505 0.9404 0.0438; neighbours 6 N at 1.91–2.11 Å, 1 Cr at 2.51 Å
Cr ×1 at 0.7533 0.5337 0.8747; neighbours 4 N at 1.70–2.01 Å
Cr ×1 at 0.1101 0.6878 0.0391; neighbours 6 N at 1.61–2.60 Å, 1 Cr at 2.57 Å
Cr ×1 at 0.7402 0.2724 0.0165; neighbours 5 N at 1.76–2.12 Å, 1 Cr at 2.61 Å
Cr ×1 at 0.3200 0.9810 0.1846; neighbours 5 N at 1.83–2.28 Å
Cr ×1 at 0.0256 0.2727 0.9956; neighbours 5 N at 1.85–2.11 Å, 1 Cr at 2.61 Å
Cr ×1 at 0.7304 0.2007 0.3211; neighbours 4 N at 1.61–1.98 Å, 1 Cr at 2.54 Å
Cr ×1 at 0.0911 0.6585 0.4988; neighbours 4 N at 1.69–1.83 Å, 1 Cr at 2.51 Å
N ×1 at 0.9515 0.9930 0.5368; neighbours 1 N at 1.10 Å
N ×1 at 0.6003 0.5716 0.5249; neighbours 1 N at 1.10 Å
N ×1 at 0.8179 0.9314 0.4577; neighbours 1 N at 1.10 Å, 1 Cr at 2.56 Å
N ×1 at 0.7761 0.2507 0.5357; neighbours 3 Cr at 1.86–1.91 Å
N ×1 at 0.8849 0.6270 0.3569; neighbours 3 Cr at 1.78–1.98 Å
N ×1 at 0.0607 0.5352 0.5807; neighbours 3 Cr at 1.69–2.12 Å
N ×1 at 0.2228 0.8376 0.6673; neighbours 3 Cr at 1.76–2.04 Å
N ×1 at 0.2137 0.6197 0.3813; neighbours 3 Cr at 1.75–2.05 Å
N ×1 at 0.9287 0.5702 0.8246; neighbours 3 Cr at 1.78–1.96 Å
N ×1 at 0.8520 0.1203 0.2536; neighbours 2 Cr at 1.61–2.11 Å
N ×1 at 0.5409 0.0153 0.1887; neighbours 5 Cr at 1.89–2.20 Å
N ×1 at 0.8244 0.2526 0.8391; neighbours 3 Cr at 1.74–2.05 Å
N ×1 at 0.1212 0.4970 0.0597; neighbours 5 Cr at 1.87–2.10 Å
N ×1 at 0.2011 0.8403 0.9725; neighbours 3 Cr at 1.82–1.96 Å
N ×1 at 0.6078 0.0556 0.9178; neighbours 4 Cr at 1.87–1.98 Å
N ×1 at 0.0062 0.7427 0.1458; neighbours 2 Cr at 1.61–2.12 Å
N ×1 at 0.2205 0.5282 0.8375; neighbours 4 Cr at 1.71–2.60 Å
N ×1 at 0.6539 0.3190 0.2028; neighbours 4 Cr at 1.83–2.12 Å
N ×1 at 0.6889 0.7665 0.0937; neighbours 1 N at 1.20 Å, 2 Cr at 1.93–1.98 Å
N ×1 at 0.5898 0.3881 0.7084; neighbours 2 Cr at 1.70–1.81 Å
N ×1 at 0.7392 0.4710 0.0358; neighbours 4 Cr at 1.84–2.06 Å
+++

  • 我依旧是一个道士,一个随波逐流的小道士。
    I still was a Taoist priest, a small drift priests.

  • 这个年代,灯红酒绿的年代,随波逐流的年代。
    This age, false picture of the era, an era of drift.

  • 危险在于许多经理人仅仅想随波逐流,人云亦云。
    The danger lies with many managers who only want to" coast along".

  • 有时,作自己是最难的事,随波逐流也许更容易。
    Sometimes being yourself is the hardest thing to do.

  • 他在讨论问题时总是随波逐流,不肯暴露自己的观点。
    He always drifts with the current in discussion, not making his view known.

  • 它们随波逐流,为许多较大的动物提供了基本的食物。
    They drift about lazily with the currents, providing a basic food for many larger animals.

  • 没有志向的人,就好比没有动力的船,只能随波逐流
    A man without aspirations is like an unpowered boat which has to go with the waves.

  • 国家将因此而被弄得岌岌可危地随波逐流,可能导致战争。
    The country will thus be perilously set adrift, possibly towards the war.

  • 即便那些聪明的投资者也需要极大毅力避免自己随波逐流
    Even the intelligent investor is likely to need great willpower to keep from following the crowd.

  • 只要系统搭乘上进化的上升流峰,它就会随波逐流一直向前。
    As long as the system rides this upwelling crest of evolvability, it surfs along.

  • 这是多么可悲的疾病啊!随波逐流的问题是:你不可能漂流到山顶去。
    Here's one problem with drifting: you can't drift your way to the top of the mountain.

  • 其他人则随波逐流,并不知道丹尼斯的如意保护伞不能不断撑下去了。
    Others were on cruise control, unaware that life under Dennis's cushy umbrella was about to end.

  • 没有生活目标的人,就像河里的一叶小草。他们从不行走,而是随波逐流
    Someone lives a life without any aim, just like a tiny grass in the river. They never walk but drift to the wind.

  • 假如帆或舵中的任何一个损坏了,你们只能随波逐流,或者在大海中停滞不前。
    If either your sails or your rudder be broken, you can but toss and drift, or else be held at a standstill in mid-seas.

  • 美丽的人生是经过深思熟虑之后,创造性地运用我们拥有的资源,拒绝随波逐流的结果。
    A great life is the result of using what you get in a creative and thoughtful way, instead of just what comes next.

  • 我大可随波逐流,他想,管自睡去,预先把钓索在脚趾上绕上一圈,有动静时可以把我弄醒。
    I could just drift, he thought, and sleep and put a bit of line around my toe to wake me.

  • 一个真正拥有自信的人,不会让自己的人生随波逐流,他们会扼紧命运的喉咙,成为生命的主人。
    A real people who have self-confidence, will not let your life drift, they will remember the fate of the throat briefly to become the master of life.

  • 有时候觉得造化弄人,有时候觉得世态炎凉,更多的时候会感慨自己也随波逐流,身心不能自己。
    Sometimes feel that people get good luck, and sometimes feel that inconstancy of human relationships, more time will be feeling himself drift, physical and mental are neither.

  • 此时此刻的自然倾向是,把贪图舒适和随波逐流留凌驾于进步和方向性之上,但,这可能是错误的。
    At such a moment, there is temptation to elevate comfort and consensus over progress and clear direction, but this would be a mistake.

  • 我女儿班上的大部分姑娘正在学习烹调和办公室业务,但她不随波逐流,却学习木工和发动机修理。
    Most of the girls in my daughter's class are learning cookery and office practice, but she is swimming against the stream and studying carpentry and motor mechanics.

  • 必须坚守你的专长。遵循一条简单原则才能变得很棒。不要随波逐流失去方向,别失去方向。就是要保持现状。
    Stick to the stuff you know. If you wanna be cool follow one simple rule. Don't mess with the flow, no, no. Stick to the status quo.

  • 可以这麽说,比起那些让他们的投资“随波逐流”的人所损失的钜额款项来,(短线)的投机所损失的还是小数目。
    It is a safe bet that the money lost by (short term) speculation is small compared with the gigantic sums lost by those who let their investments "ride".

  • 主力护盘积极的个股,在大盘回调、大多数个股拉出长阴时,不愿随波逐流,而是保持缩量整理态势,等待最佳的拉抬时机。
    The main force to support actively the stock, back in the market, most stocks长阴when pulled out, unwilling to follow the crowd, but organize to keep shrinking trend, wait for the best time of boost.

  • 让我们以祷告记念这些基督徒父母,一方面要看守自己儿女不致随波逐流离弃信仰,另一方面又要为独生子女的学业与前途劳心劳力。
    We pray along with all of the Christian parents who are concerned about their children drifting away from their faith but also still are greatly concerned about the future of their only child.

  • 随波逐流造句相关
